The Power of Unity 2

Once upon a time, in a mystical jungle teeming with life, there lived a wise and ancient tortoise named Tiberius. Tiberius had spent centuries observing the wonders of the jungle and had witnessed the rise and fall of many animal kings. He had seen their ... Load more

Once upon a time, in a mystical jungle teeming with life, there lived a wise and ancient tortoise named Tiberius. Tiberius had spent centuries observing the wonders of the jungle and had witnessed the rise and fall of many animal kings. He had seen their thirst for power tear the jungle apart, leaving chaos and suffering in its wake. Determined to bring harmony and peace, Tiberius embarked on a journey to meet the current king, a magnificent lion named Leonidas.

Leonidas, known for his majestic presence and noble rule, resided at the heart of the jungle. The tortoise, with his slow and steady pace, made his way through the lush foliage until he reached the lion's den. The guards were skeptical, as Tiberius was only a small creature compared to the mighty king, but they allowed him an audience with Leonidas.

In the presence of the majestic lion, Tiberius spoke with eloquence and wisdom. He shared stories of the past kings who had sought dominance and power, only to bring destruction upon the jungle. Tiberius explained how unity and cooperation among the animals could lead to a better future for all.

Leonidas, intrigued by Tiberius' words, listened intently. He was a wise and just ruler who cared deeply for his kingdom. Recognizing the truth in the tortoise's words, he agreed to Tiberius' proposal of forming a council that would bring together representatives from all species in the jungle.

And so, the Jungle Council was formed—a diverse group of animals ranging from mighty elephants to delicate hummingbirds, from wise owls to mischievous monkeys. Each animal had a voice, and every species was represented.

Under Tiberius' guidance, the Jungle Council began to meet regularly. The animals set aside their differences and focused on their shared goal of preserving the jungle's beauty and ensuring the well-being of all its inhabitants. The council members discussed issues such as resource distribution, predator-prey relationships, and environmental conservation.

As time passed, something extraordinary happened. The animals started to understand and appreciate each other's unique strengths and contributions. They realized that cooperation and unity were far more powerful than division and competition. They learned to work together, pooling their knowledge and resources to solve problems and create a harmonious jungle.

The effects of their unity were remarkable. The rivers flowed crystal clear, the trees grew taller and stronger, and the once-elusive prey animals thrived under the protection of their predators. The jungle became a haven where every creature could coexist peacefully, sharing in the abundance that the land provided.

Word of the Jungle Council's success spread far and wide. Animals from neighboring jungles came to witness the remarkable transformation and learn from their example. Unity became the beacon that guided the jungle's path to harmony, inspiring other kingdoms to follow suit.

Tiberius, the wise tortoise, and Leonidas, the noble lion king, became legendary figures whose names were whispered with reverence throughout the animal kingdom. Their story served as a testament to the power of unity and the understanding that by working together, even the mightiest challenges could be overcome.

And so, the jungle thrived under the watchful eyes of Tiberius and Leonidas, a testament to the enduring power of unity and the boundless potential that lies within every individual when they come together for a common purpose.

Tribalism takes us no were good, Nigerians be wise, do not let politicians divide us.
Udeze Macdonald

== Request ==
Copy the lines further down from the one with "N2-C1-C12-N13 -119°" on.

== Material ==
=====
**Bond dissociation enthalpy by substituent (computed, gas phase, 298.15 K, machine-learned potential, ±0.02 eV)**

| substituent | molecule | product | bond dissociation enthalpy (eV) |
| --- | --- | --- | --- |
| cyanomethyl | N#CCNC(CN)C(=O)O | N#CCN[CH]CN + O=[C]O | 3.648 |
| methoxymethyl | COCNC(CN)C(=O)O | COCN[CH]CN + O=[C]O | 3.674 |
| tert-butyl | CC(C)(C)NC(CN)C(=O)O | CC(C)(C)N[CH]CN + O=[C]O | 3.716 |
| isopropyl | CC(C)NC(CN)C(=O)O | CC(C)N[CH]CN + O=[C]O | 3.720 |
| H | NCC(N)C(=O)O | N[CH]CN + O=[C]O | 3.759 |
| cyano | N#CNC(CN)C(=O)O | N#CN[CH]CN + O=[C]O | 3.776 |

| substituent | molecule | product | bond dissociation enthalpy (eV) |
| --- | --- | --- | --- |
| amino | Nc1ccc(N)[nH]1 | NC1=CC=C(N)[N]1 + [H] | 2.916 |
| acetamido | CC(=O)Nc1ccc(N)[nH]1 | CC(=O)NC1=CC=C(N)[N]1 + [H] | 3.106 |
| 4-methylphenyl | Cc1ccc(-c2ccc(N)[nH]2)cc1 | Cc1ccc(C2=CC=C(N)[N]2)cc1 + [H] | 3.196 |
| phenyl | Nc1ccc(-c2ccccc2)[nH]1 | NC1=CC=C(c2ccccc2)[N]1 + [H] | 3.217 |
| isopropenyl | C=C(C)c1ccc(N)[nH]1 | C=C(C)C1=CC=C(N)[N]1 + [H] | 3.258 |
| isopropyl | CC(C)c1ccc(N)[nH]1 | CC(C)C1=CC=C(N)[N]1 + [H] | 3.311 |
| benzyl | Nc1ccc(Cc2ccccc2)[nH]1 | NC1=CC=C(Cc2ccccc2)[N]1 + [H] | 3.340 |
| aminomethyl | NCc1ccc(N)[nH]1 | NCC1=CC=C(N)[N]1 + [H] | 3.377 |
| H | Nc1ccc[nH]1 | NC1=CC=C[N]1 + [H] | 3.413 |
| trifluoromethyl | Nc1ccc(C(F)(F)F)[nH]1 | NC1=CC=C(C(F)(F)F)[N]1 + [H] | 3.437 |
| methoxycarbonyl | COC(=O)c1ccc(N)[nH]1 | COC(=O)C1=CC=C(N)[N]1 + [H] | 3.617 |

* * *

Conformers, calculated (gas phase, atoms numbered as in the SMILES, hydrogens last, from a machine-learned potential, ±0.1 kcal/mol)

C(=N/[C@H]1CNc2cnncc21)/c1ncnc2cnnnc12:

conformer	shape	relative energy (kcal/mol)
1	C1-N2-C3-C4 -102°; N2-C1-C12-N13 -119°	0.00
2	C1-N2-C3-C4 146°; N2-C1-C12-N13 33°	1.37
3	C1-N2-C3-C4 -79°; N2-C1-C12-N13 74°	1.80
4	C1-N2-C3-C4 100°; N2-C1-C12-N13 -34°	2.20
5	C1-N2-C3-C4 145°; N2-C1-C12-N13 92°	2.73

C(=N/[C@H]1CO[C@]23SCOCC[C@@H]2C[C@@H]3C1)/c1cc[nH]n1:

conformer	shape	relative energy (kcal/mol)
1	C1-N2-C3-C4 152°; N2-C1-C16-C17 -170°	0.00
2	C1-N2-C3-C4 151°; N2-C1-C16-C17 12°; N2 on C3 equatorial; S7 on C6 axial; C12 on C6 axial; C13 on C14 axial	0.02
3	C1-N2-C3-C4 90°; N2-C1-C16-C17 167°; N2 on C3 equatorial; S7 on C6 axial; C12 on C6 axial; C13 on C14 axial	0.84

C(=N/[C@H]1CO[C@@]23SCOCC[C@@H]2C[C@@H]3C1)/c1cc[nH]n1:

conformer	shape	relative energy (kcal/mol)
1	C1-N2-C3-C4 148°; N2-C1-C16-C17 12°; N2 on C3 axial; S7 on C6 axial; C12 on C6 equatorial; C13 on C14 equatorial	0.00
2	C1-N2-C3-C4 87°; N2-C1-C16-C17 -15°; N2 on C3 axial; S7 on C6 axial; C12 on C6 equatorial; C13 on C14 equatorial	0.02
3	C1-N2-C3-C4 152°; N2-C1-C16-C17 0°	0.72
4	C1-N2-C3-C4 148°; N2-C1-C16-C17 -170°; N2 on C3 axial; S7 on C6 axial; C12 on C6 equatorial; C13 on C14 equatorial	1.73

C(=N\[C@H]1CO[C@]23SCOCC[C@@H]2C[C@H]3C1)/c1cc[nH]n1:

conformer	shape	relative energy (kcal/mol)
1	C1-N2-C3-C4 120°; N2-C1-C16-C17 0°; N2 on C3 equatorial; S7 on C6 axial; C12 on C6 equatorial; C13 on C14 equatorial	0.00
2	C1-N2-C3-C4 -72°; N2-C1-C16-C17 2°; N2 on C3 equatorial; S7 on C6 axial; C12 on C6 equatorial; C13 on C14 equatorial	2.26
3	C1-N2-C3-C4 122°; N2-C1-C16-C17 1°; N2 on C3 equatorial; S7 on C6 axial; C12 on C6 equatorial; C13 on C14 equatorial	3.71
=====

== Reply ==
1	C1-N2-C3-C4 -102°; N2-C1-C12-N13 -119°	0.00
2	C1-N2-C3-C4 146°; N2-C1-C12-N13 33°	1.37
3	C1-N2-C3-C4 -79°; N2-C1-C12-N13 74°	1.80
4	C1-N2-C3-C4 100°; N2-C1-C12-N13 -34°	2.20
5	C1-N2-C3-C4 145°; N2-C1-C12-N13 92°	2.73

C(=N/[C@H]1CO[C@]23SCOCC[C@@H]2C[C@@H]3C1)/c1cc[nH]n1:

conformer	shape	relative energy (kcal/mol)
1	C1-N2-C3-C4 152°; N2-C1-C16-C17 -170°	0.00
2	C1-N2-C3-C4 151°; N2-C1-C16-C17 12°; N2 on C3 equatorial; S7 on C6 axial; C12 on C6 axial; C13 on C14 axial	0.02
3	C1-N2-C3-C4 90°; N2-C1-C16-C17 167°; N2 on C3 equatorial; S7 on C6 axial; C12 on C6 axial; C13 on C14 axial	0.84

C(=N/[C@H]1CO[C@@]23SCOCC[C@@H]2C[C@@H]3C1)/c1cc[nH]n1:

conformer	shape	relative energy (kcal/mol)
1	C1-N2-C3-C4 148°; N2-C1-C16-C17 12°; N2 on C3 axial; S7 on C6 axial; C12 on C6 equatorial; C13 on C14 equatorial	0.00
2	C1-N2-C3-C4 87°; N2-C1-C16-C17 -15°; N2 on C3 axial; S7 on C6 axial; C12 on C6 equatorial; C13 on C14 equatorial	0.02
3	C1-N2-C3-C4 152°; N2-C1-C16-C17 0°	0.72
4	C1-N2-C3-C4 148°; N2-C1-C16-C17 -170°; N2 on C3 axial; S7 on C6 axial; C12 on C6 equatorial; C13 on C14 equatorial	1.73

C(=N\[C@H]1CO[C@]23SCOCC[C@@H]2C[C@H]3C1)/c1cc[nH]n1:

conformer	shape	relative energy (kcal/mol)
1	C1-N2-C3-C4 120°; N2-C1-C16-C17 0°; N2 on C3 equatorial; S7 on C6 axial; C12 on C6 equatorial; C13 on C14 equatorial	0.00
2	C1-N2-C3-C4 -72°; N2-C1-C16-C17 2°; N2 on C3 equatorial; S7 on C6 axial; C12 on C6 equatorial; C13 on C14 equatorial	2.26
3	C1-N2-C3-C4 122°; N2-C1-C16-C17 1°; N2 on C3 equatorial; S7 on C6 axial; C12 on C6 equatorial; C13 on C14 equatorial	3.71